**Material**
=====
Isomers (computed, isolated molecules, 298.15 K, machine-learned potential, ±1 kJ/mol)

**C9H15NOS**

| isomer | ΔH relative to the lowest isomer listed (kJ/mol) |
| --- | --- |
| CC(=O)N1SC[C@H]2CCCC[C@H]21 | 0.0 |
| CC(=O)N1SC[C@H]2CCCC[C@@H]21 | 0.2 |

**C15H24N2OS**

| isomer | ΔH relative to the lowest isomer listed (kJ/mol) |
| --- | --- |
| CC(C)(C)[C@H]1CC[C@H]2S[C@H](Nc3ccoc3)C[C@@H]2N1 | 26.8 |
| CC(C)(C)[C@H]1CC[C@@H]2S[C@H](Nc3ccoc3)C[C@H]2N1 | 0.0 |
| CC(C)(C)[C@H]1CC[C@H]2S[C@@H](Nc3ccoc3)C[C@@H]2N1 | 22.7 |
| CC(C)(C)[C@H]1CC[C@H]2S[C@H](Nc3ccoc3)C[C@H]2N1 | 4.9 |

**C8H13ClFNO2S**

| isomer | ΔH relative to the lowest isomer listed (kJ/mol) |
| --- | --- |
| CC[C@]1(C(=O)O)SCN[C@@](F)(Cl)[C@@H]1C | 11.8 |
| CC[C@]1(C(=O)O)SCN[C@@](F)(Cl)[C@H]1C | 3.8 |
| CC[C@]1(C(=O)O)SCN[C@](F)(Cl)[C@@H]1C | 0.0 |
| CC[C@]1(C(=O)O)SCN[C@](F)(Cl)[C@H]1C | 5.5 |
=====

**Request**
Starting at the line with "CC[C@]1(C(=O)O)SCN[C@](F)(Cl)[C@@H]1C", write out the rest of the lines before this.

**Reply**
| CC[C@]1(C(=O)O)SCN[C@](F)(Cl)[C@@H]1C | 0.0 |
| CC[C@]1(C(=O)O)SCN[C@](F)(Cl)[C@H]1C | 5.5 |

Think SRSD: How to Get Started

What’s the big deal about Think SRSD? 
What's with all of the buzz around Think SRSD? Well, it's an evidence-based, research-backed approach to teaching writing that has been proven to significantly improve students' writing skills. Unlike traditional methods, Think SRSD focuses on not just the technical aspects of writing but also on helping students develop self-regulation strategies. This empowers them to take ownership of their writing process, from brainstorming to revision. 

Self-Regulated Strategy Development  

✅Structured and Explicit 

✅Provide strategies 

✅Deliberate skill practice 

✅Research/evidence backed



Tips for Getting Started

Starting with Think SRSD  you may wonder “Where do I start” if you have not been trained yet, but it’s doable! The Website resources can be a great starting point. Check out this video.

Getting started

1️⃣Start with the Basics 

Learn the core elements of the Think SRSD model. Think SRSD is based on students learning both writing strategies and how to regulate their thinking.

2️⃣Free Resources: Before diving in, check out the Pre-assessments that can help you gauge your students' writing levels before starting the Think SRSD approach. Find them here!

3️⃣Look at an exemplar & Annotate 

4️⃣Model POWER  and TIDE-collaborative write 

5️⃣Score exemplar and collaborative piece you wrote together, and ask for student volunteer to score as a class

6️⃣Set Goals 

7️⃣Practice Mnemonics for POWER💪 and TIDE 🌊 daily 

8️⃣Integrate writing into reading: don’t treat them as separate subjects. 

One Step at a Time

I felt so passionately about Think SRSD, I applied to be in the Goyen Literacy Fellowship. Every educator and student deserves research evidence-based learning. If you know me, you know I despise the spotlight, but I felt so motivated to make a change and help somehow. I hope I have helped you get started in your Think SRSD journey. Don’t hesitate to reach out to your Think SRSD community. Check out the Facebook group! I can’t tell you how many educators on that page are more than willing to jump in and support you. 

My Think SRSD Journey

When I first started this journey, I focused on positive self-talk and began by learning the mnemonics and understanding how each component of the Think SRSD model fit together. Over time, I gradually integrated more aspects of Think SRSD into my lessons. For transparency, I did receive in-person Think SRSD training. It took some time to change over my previous writing style and invest in Think SRSD but I knew it was worth it!  Here’s where I got started last spring. 

✍️I taught my students about self-positive talk before we embarked on this new journey. 
 📈The first steps were administering the pre-assessment.
✏️Model and practice 
💪🌊The Mnemonics POWER  and TIDE is a fun yet essential way to help remember key elements in the writing process. 

Current Work 

Before learning about Think SRSD, I was really nervous about teaching writing. I had never received professional training on how to help students write, which left me feeling unsure. But now, with the tools and support from Think SRSD, I not only have strategies that empower my students, but I feel more confident as a teacher too. This year, I've focused a lot on integrating writing throughout our day and, more recently, on teaching narrative writing. We started writing narratives in late January, and I have to admit, I was apprehensive at first. My past experiences with teaching narratives hadn't gone well, so I wasn’t sure how my students would respond. But to my surprise, they’ve really loved learning how to write narratives!

A couple of things I’ve really enjoyed about teaching narratives are the process tools we’ve used. First, we use CSPACE to map stories we're reading while also using it to plan our narratives, which has helped my students organize their ideas and structure their writing. Another thing I love is that, just like in informational or opinion writing, we still use the same planning process to prepare for narrative writing. This consistency has been really helpful, and it's made the transition to teaching narrative writing much smoother than I expected.

What’s Next 

This year, I focused on delving deeper into narrative writing and integrating writing across different parts of the day, and I’ve seen firsthand the positive impact that Think SRSD has had on my students. Moving forward, I want to continue sharing my journey with others because I truly believe in the effectiveness of Think SRSD. 

Explore more in-depth techniques for teaching grammar through Think SRSD, as well as experimenting with varying the gist of writing assignments to better engage students. 

Practice complex paragraphs, while still maintaining the structure and strategies they’ve learned through. 

Learn more about Think SRSD.

📣Join the Think SRSD Movement Today! 

  1. Join the Facebook Group:

  2. Watch what it's all about:

  3. Get started:

  4. Where can I find resources to get started?

  5. What’s the research say?:

  6. Where can I learn more?

  7. Think SRSD Overview

  8. Teaching Elementary School Students to Be Effective Writers

  9. Writing With Dr.Laud:

  10. Implementation Science Science Meets Writing Instruction Think SRSD’s Journey to Scalability Impact:

  11. New Research Study with Think SRSD Writing Instruction with Dr. Leslie Laud, Nate Joseph, and Robert Mitchell.

  12. How to Teach Writing in K-8: A thinkSRSD Deep Dive with Dr. Leslie Laud:


How the Science of Reading and Scaffolding Support Multilingual Learners


Goyen Literacy Fellowship: Apply by February 28th